Cheating includes, but is not limited to, the following actions:
Copying using unauthorized materials, copying from someone else’s paper,
allowing others to copy from his/her own paper, or giving unauthorized
assistance to others during a test or examination.
Working with others in completing a take-home examination or assignment unless
the instructor has allowed independent action or allowed any specific aid
could be accepted by students.
Submitting of material in whole or part for academic evaluation that has been
prepared by another student(s), individual(s) or community agency.
Submitting, without prior permission of the instructor, any work by a student
which has at any time been submitted in identical or similar form by that
Unrelated to the article above, numbers from a calculation:
____________
## Crystal structures (computed, ±0.03 eV per atom)

### PrV2O2
Space group P1 (No. 1), 20 atoms in the conventional cell
Cell: a = 6.458 Å, b = 6.672 Å, c = 7.603 Å, α = 115.53 °, β = 103.26 °, γ = 99.49 °
Pr ×1 at 0.8147 0.8802 0.1806; neighbours 4 O at 2.38–2.55 Å
Pr ×1 at 0.2843 0.0908 0.0507; neighbours 5 O at 2.39–3.27 Å
Pr ×1 at 0.8782 0.3742 0.1282; neighbours 4 O at 2.29–2.72 Å
Pr ×1 at 0.8942 0.5188 0.6685; neighbours 7 O at 2.35–2.80 Å
V ×1 at 0.5127 0.0642 0.4709; neighbours 3 O at 1.98–2.10 Å, 6 V at 2.33–2.87 Å
V ×1 at 0.2230 0.8560 0.5173; neighbours 3 O at 2.04–2.10 Å, 5 V at 2.33–2.85 Å
V ×1 at 0.2830 0.6410 0.1257; neighbours 2 O at 1.93 Å, 3 V at 2.28–2.85 Å
V ×1 at 0.5715 0.9056 0.7694; neighbours 3 O at 2.06–2.18 Å, 5 V at 2.46–2.87 Å
V ×1 at 0.9001 0.0339 0.6636; neighbours 3 O at 2.01–2.05 Å, 4 V at 2.58–2.78 Å
V ×1 at 0.3374 0.4664 0.5535; neighbours 4 O at 1.94–2.04 Å, 3 V at 2.48–2.61 Å
V ×1 at 0.5508 0.6417 0.3813; neighbours 2 O at 2.03–2.09 Å, 5 V at 2.28–2.74 Å
V ×1 at 0.4087 0.3123 0.7986; neighbours 3 O at 2.02–2.19 Å, 3 V at 2.48–2.70 Å
O ×1 at 0.5370 0.3352 0.3974; neighbours 3 V at 2.00–2.10 Å, 2 Pr at 2.39 Å
O ×1 at 0.2060 0.9215 0.2685; neighbours 3 V at 1.93–2.10 Å, 2 Pr at 2.40–2.47 Å
O ×1 at 0.2510 0.7418 0.7285; neighbours 3 V at 2.01–2.06 Å, 2 Pr at 2.35–2.48 Å
O ×1 at 0.6010 0.6332 0.8242; neighbours 3 V at 2.04–2.19 Å, 2 Pr at 2.38–2.51 Å
O ×1 at 0.1360 0.3358 0.8852; neighbours 3 V at 1.94–2.03 Å, 3 Pr at 2.63–2.80 Å
O ×1 at 0.0285 0.2940 0.3844; neighbours 1 V at 1.94 Å, 4 Pr at 2.29–3.27 Å
O ×1 at 0.8845 0.7248 0.4344; neighbours 3 V at 2.01–2.05 Å, 3 Pr at 2.47–2.67 Å
O ×1 at 0.6974 0.2287 0.7689; neighbours 4 V at 1.99–2.18 Å, 2 Pr at 2.38–2.62 Å
Volume 68.6 Å³ per formula unit, formation energy -9.24 eV per formula unit

### PrV2O2
Space group P1 (No. 1), 20 atoms in the conventional cell
Cell: a = 6.386 Å, b = 7.384 Å, c = 7.551 Å, α = 102.89 °, β = 107.24 °, γ = 109.12 °
Pr ×1 at 0.8076 0.2697 0.8813; neighbours 5 O at 2.22–2.48 Å
Pr ×1 at 0.6436 0.6709 0.7571; neighbours 4 O at 2.48–2.61 Å
Pr ×1 at 0.2395 0.1081 0.8907; neighbours 6 O at 2.31–2.78 Å
Pr ×1 at 0.3115 0.1080 0.3928; neighbours 5 O at 2.28–2.55 Å
V ×1 at 0.9023 0.1734 0.5156; neighbours 3 O at 2.00–2.14 Å, 4 V at 2.19–2.87 Å
V ×1 at 0.7319 0.7781 0.3817; neighbours 2 O at 2.02–2.05 Å, 6 V at 2.41–2.84 Å
V ×1 at 0.3355 0.6944 0.0687; neighbours 2 O at 1.86–1.95 Å, 4 V at 2.50–2.82 Å
V ×1 at 0.7444 0.4532 0.3679; neighbours 2 O at 1.86–2.00 Å, 5 V at 2.41–2.87 Å
V ×1 at 0.7401 0.0697 0.1912; neighbours 4 O at 1.97–2.12 Å, 4 V at 2.19–2.84 Å
V ×1 at 0.1759 0.7438 0.5139; neighbours 1 O at 1.90 Å, 4 V at 2.35–2.83 Å
V ×1 at 0.1115 0.5273 0.6968; neighbours 2 O at 1.97–2.04 Å, 4 V at 2.35–2.66 Å
V ×1 at 0.2776 0.4923 0.2889; neighbours 1 O at 2.07 Å, 3 V at 2.50–2.74 Å
O ×1 at 0.2612 0.3385 0.6452; neighbours 2 V at 1.97–2.00 Å, 3 Pr at 2.43–2.78 Å
O ×1 at 0.4129 0.0125 0.6789; neighbours 1 V at 1.90 Å, 3 Pr at 2.31–2.39 Å
O ×1 at 0.6716 0.7768 0.1026; neighbours 3 V at 1.95–2.02 Å, 1 Pr at 2.48 Å
O ×1 at 0.0460 0.1856 0.1349; neighbours 2 V at 2.07 Å, 3 Pr at 2.41–2.57 Å
O ×1 at 0.3633 0.9608 0.1188; neighbours 2 V at 1.86–2.12 Å, 2 Pr at 2.28–2.32 Å
O ×1 at 0.8245 0.9761 0.6593; neighbours 2 V at 2.02–2.05 Å, 3 Pr at 2.41–2.55 Å
O ×1 at 0.7456 0.3740 0.6052; neighbours 3 V at 2.00–2.14 Å, 3 Pr at 2.35–2.61 Å
O ×1 at 0.6533 0.2869 0.1085; neighbours 2 V at 1.86–2.02 Å, 2 Pr at 2.22–2.37 Å
____________
-- end --
student in fulfillment of any other academic requirement at any institution.
Marking or submitting an examination or evaluation material in a manner
designed to deceive the grading system.
Obtaining in a fraudulent manner any material relating to a student’s academic
work (theft of examination, collusion with a university employee, etc.).
Attempting to influence or change an academic evaluation, grade, or record by
unfair means.
Permitting another student to substitute for one’s self in any academic
Wilfully damaging the academic work or efforts of another student.
Trying to deceive the instructor and/or assistant by any means such as denying
the submission of a homework/project.
Actions Against
The following actions will be taken against all sides involved in cheating:
The student will receive a zero or negative grade for the related test or
evaluation. In addition, the student may receive the grade “F”, or one letter
less grade than the normal grade depending on the severity of cheating as
judged by the evaluator, for the related course. For example, an organized
cheating action in a final exam may result in “F” grade.
The responsible instructor will file for the disciplinary action. Students
must already be aware of related clauses of YÖK Disiplin Yönetmeliği.
The student will not be issued any letter of reference by any instructor of
the department.
The student may not be accepted to any further graduate program such as the MS
and PhD programs in the department.
The student’s name, the course, the year and the semester and the specific
cheating behaviour will be logged in a departmental database for further
reference to the student.
Regarding students of other departments, the respective department will also
be informed of the specific cheating behavior.